This plugin hasn’t been tested with the latest 3 major releases of WordPress. It may no longer be maintained or supported and may have compatibility issues when used with more recent versions of WordPress.



postTabs allows you to easily split your post/page content into Tabs that will be shown to your visitors.

The colors of the tab can be easily changed to match you theme

Tested on Firefox, IE6, iE7, Opera, Safari and Konqueror.

The text is interrupted here by a data listing:
~~~
Relaxed crystal structure (computed, ±0.03 eV per atom)

### Li3Fe2V2O8
Space group P-1 (No. 2), 15 atoms in the conventional cell
Cell: a = 5.812 Å, b = 5.823 Å, c = 5.825 Å, α = 60.93 °, β = 60.17 °, γ = 60.17 °
Li ×1 at 0.5000 0.5000 0.0000; neighbours 6 O at 2.14–2.21 Å
Li ×1 at 0.0000 0.5000 0.0000; neighbours 6 O at 2.11–2.17 Å
Li ×1 at 0.5000 0.5000 0.5000; neighbours 6 O at 2.08–2.14 Å
V ×1 at 0.5000 0.0000 0.5000; neighbours 6 O at 1.97–2.03 Å
V ×1 at 0.0000 0.0000 0.5000; neighbours 6 O at 1.90–2.00 Å
Fe ×1 at 0.0000 0.5000 0.5000; neighbours 6 O at 1.98–2.01 Å
Fe ×1 at 0.0000 0.0000 0.0000; neighbours 6 O at 2.01–2.04 Å
O ×2 at 0.2452 0.2354 0.2776; neighbours 2 V at 1.98 Å, 1 Fe at 2.00 Å, 2 Li at 2.16 Å
O ×2 at 0.2188 0.7652 0.2726; neighbours 1 V at 1.90 Å, 2 Fe at 2.01–2.04 Å, 2 Li at 2.11–2.21 Å
O ×2 at 0.7590 0.7567 0.2644; neighbours 1 V at 1.97 Å, 2 Fe at 1.98–2.01 Å, 2 Li at 2.14 Å
O ×2 at 0.2429 0.7662 0.7405; neighbours 2 V at 2.00–2.03 Å, 1 Fe at 2.02 Å, 3 Li at 2.08–2.14 Å
Volume 140.7 Å³ per formula unit, formation energy -32.47 eV per formula unit


Crystal structure (calculated, ±1.2 kcal/mol per atom)

### Re4Al17Si2
Space group Pm-3 (No. 200), 138 atoms in the conventional cell
Cell: a = 12.848 Å
Al ×12 at 0.1640 0.1023 0.0000
Al ×12 at 0.3325 0.3989 0.5000
Al ×6 at 0.3614 0.0000 0.0000
Al ×6 at 0.1118 0.5000 0.5000
Al ×24 at 0.1219 0.1876 0.3038
Al ×24 at 0.3905 0.3139 0.1933
Al ×12 at 0.8741 0.8952 0.5000
Al ×6 at 0.6899 0.0000 0.5000
Re ×12 at 0.1654 0.2998 0.5000
Re ×12 at 0.6732 0.7927 0.0000
Si ×12 at 0.0000 0.6827 0.4021
Volume 353.5 Å³ per formula unit, formation energy -114 kcal/mol

---

Crystal structures (±4 kJ/mol per atom)

CsCu4Se3
Space group P4/mmm (No. 123), 8 atoms in the conventional cell
Cell: a = 4.068 Å, c = 9.971 Å
Cs ×1 at 0.5000 0.5000 0.5000; neighbours 8 Se at 3.60 Å
Cu ×4 at 0.5000 0.0000 0.1512; neighbours 4 Se at 2.42–2.53 Å
Se ×2 at 0.0000 0.0000 0.7177; neighbours 4 Cu at 2.42 Å, 4 Cs at 3.60 Å
Se ×1 at 0.5000 0.5000 0.0000; neighbours 8 Cu at 2.53 Å
Volume 165.0 Å³ per formula unit, formation energy -410 kJ/mol
Same arrangement of atoms: RbCu4S3, TlCu4S3, Bi3BrO4, TlCu4Se3

---

Na11TiNb2Si4P2O26
Space group P1 (No. 1), 46 atoms in the conventional cell
Cell: a = 5.488 Å, b = 7.133 Å, c = 14.406 Å, α = 92.56 °, β = 95.40 °, γ = 90.67 °
Na ×1 at 0.5102 0.7611 0.4980; neighbours 6 O at 2.30–2.56 Å
Na ×1 at 0.4926 0.2539 0.4968; neighbours 6 O at 2.24–2.67 Å
Na ×1 at 0.2933 0.0054 0.2630; neighbours 8 O at 2.30–2.85 Å
Na ×1 at 0.7011 0.9964 0.7408; neighbours 8 O at 2.28–2.80 Å
Na ×1 at 0.8054 0.4913 0.1347; neighbours 6 O at 2.23–2.57 Å
Na ×1 at 0.1939 0.5057 0.8649; neighbours 6 O at 2.24–2.59 Å
Na ×1 at 0.0007 0.5020 0.4997; neighbours 6 O at 2.32–2.56 Å
Na ×1 at 0.7554 0.2647 0.9232; neighbours 5 O at 2.23–2.91 Å
Na ×1 at 0.2421 0.7347 0.0781; neighbours 6 O at 2.24–3.04 Å
Na ×1 at 0.8161 0.0152 0.1009; neighbours 5 O at 2.21–3.00 Å
Na ×1 at 0.1820 0.9814 0.8978; neighbours 4 O at 2.22–2.38 Å
Ti ×1 at 0.0315 0.0000 0.4916; neighbours 6 O at 1.71–2.15 Å
Nb ×1 at 0.6988 0.5106 0.7163; neighbours 6 O at 1.76–2.23 Å
Nb ×1 at 0.2999 0.4913 0.2830; neighbours 6 O at 1.76–2.22 Å
Si ×1 at 0.7970 0.2043 0.3155; neighbours 4 O at 1.60–1.65 Å
Si ×1 at 0.1981 0.7964 0.6851; neighbours 4 O at 1.60–1.64 Å
Si ×1 at 0.8189 0.7787 0.3018; neighbours 4 O at 1.60–1.65 Å
Si ×1 at 0.1837 0.2213 0.6951; neighbours 4 O at 1.60–1.65 Å
P ×1 at 0.6858 0.7424 0.9344; neighbours 4 O at 1.53–1.57 Å
~~~
The text goes on here.

The tabs will look good on almost every theme. If you find a theme where the tabs do not work out of the box, please send me a link and Ill check it.


. Replace the files
. Go to Setting > PostTabs, choose a value to the new options and save it


Go to Settings > PostTabs (or Options > postTabs) to adjust the colors of your tabs.

Edit your post and page and add the code below wherever you want to insert the tab:

[tab:Tab Title]

All the content bellow this code will be inserted inside this tab, untill another tab is declared with:

[tab:Another Tab]

And so on.. untill the end of the page or optionally you can add the code bellow to end the last tab and add more text outside the tabs:


You can also have text before the first tab. Just type it as normal text…


  • An example of the text on the editor window and the live result

  • The admin options page where you can set the colors with a colorpick and have a instant preview


. Download the package
. Extract it to the “plugins” folder of your wordpress
. In the Admin Panes go to “Plugins” and activate it


Installation Instructions

. Download the package
. Extract it to the “plugins” folder of your wordpress
. In the Admin Panes go to “Plugins” and activate it


Read all 10 reviews

Contributors & Developers

“postTabs” is open source software. The following people have contributed to this plugin.


Translate “postTabs” into your language.

Interested in development?

Browse the code, check out the SVN repository, or subscribe to the development log by RSS.



7 May 2015

  • Let theme code decide whether to include or not posttabs css


15 Apr 2015

  • Add posttabs CSS only when posttabs is used


5 Mar 2015

  • Improve responsive version of the tabs


8 Jan 2014

  • Explicitly declares that posttabs.js depends on jQuery


17 Dec 2013

  • Fix tab opened when cookie is set


12 Dec 2013

  • Fix tabs when “permalink” is selected in the “Link behavior” section


11 Dec 2013

  • Load JS files only where necessary


11 Nov 2013

  • Remove a few PHP warnings and notices


9 Nov 2012

  • Updating readme.txt to get back to the public listing in


18 dec 2008

  • fixed annoying link behavior that would scroll to the top of the page


08 dec 2008

  • Now uses jquery on front end
  • Displays everything if javascript is not present


28 jul 2008

  • Fixed bugs on permalink support
  • Added Table of Contents and Navigation options
  • Improved RSS feed appearence


06 jul 2008

  • Even better cross-theme CSS compatibility

  • fixed – now xhtml compliant (tks to ovidiu)

  • fixed – path to javascript works with wordpress installed on subdirectory (tks to ovidiu)
  • fixed appearence on RSS feeds and other situations where the post is presented outside the context (i.e. wp-print plugin). Now it hides the unordered list and displays a title at the top of each tab content (tks to JK)

New Features

  • Choose the tabs alignment
  • When page reloads it remembers wich tab was opened
  • You can choose wether tabs links will only show-hide tabs or will point to a individual permalink for each tab
  • add option to display the tab permalink as post metadata information.


23 jun 2008

  • refactored css stylesheet for better cross-browser cross-themes compatibility
  • now you can change also the line color
  • improved admin interface with color picker and preview


27 may 2008

  • Released first version! Full functional in all browsers!

0.1 beta

26 may 2008

  • Released first version, with known issues on styles…